I apologize for the long silence, I have been re-evaluating how the world works, and I have so many insights to share that I wanted to organize them in my head in order to do a good job. In other words, I have been practicing what I preach: taking the time to think and expelling the super-squeeze!
And I think that the world is more interesting and less scary than what we have been led to believe, and I also think that we are in a time when honest soul searching can really help every single one of us to effectively navigate the artificially created chaotic maze that we are being lured into. We don’t have to go in!
(If you participate in our weekly Friday 2pm calls for paid subscribers, I will be sharing some of my current insights today, and as usual, if you want to join but don’t have the $ now, please send me a note to be comped, etc. Here is the link to the paid subscriber chat for the call that’s about to start.)
Meanwhile, I would like to zoom in on the framework and energy pattern I think about a lot, the framework we can use for looking at about every conflict that is happening around us, the game of musical chairs.
The game of musical chairs, an energy-mining game
(calculated results from elsewhere)
/*
# Crystal structure (computed, ±0.03 eV/atom)

Ba2MgCu2Pr4O10
Space group P1 (No. 1), 19 atoms in the conventional cell
Cell: a = 6.527 Å, b = 6.928 Å, c = 9.008 Å, α = 70.28 °, β = 70.03 °, γ = 64.26 °
Ba ×1 at 0.1090 0.0070 0.4283; neighbours 7 O at 2.55–3.18 Å
Ba ×1 at 0.9141 0.9727 0.9490; neighbours 6 O at 2.60–2.94 Å
Pr ×1 at 0.8087 0.6231 0.3644; neighbours 6 O at 2.24–2.74 Å
Pr ×1 at 0.5359 0.5529 0.7609; neighbours 5 O at 2.26–2.49 Å
Pr ×1 at 0.4749 0.5028 0.2299; neighbours 6 O at 2.27–2.70 Å
Pr ×1 at 0.1433 0.4297 0.6534; neighbours 6 O at 2.32–2.49 Å
Mg ×1 at 0.9966 0.3953 0.0127; neighbours 4 O at 1.92–2.02 Å
Cu ×1 at 0.3974 0.9911 0.0276; neighbours 2 O at 1.80–1.82 Å
Cu ×1 at 0.5678 0.0147 0.5261; neighbours 2 O at 1.81–1.82 Å
O ×1 at 0.5815 0.8251 0.1725; neighbours 1 Cu at 1.82 Å, 2 Pr at 2.34–2.46 Å, 2 Ba at 2.71–3.18 Å
O ×1 at 0.1435 0.6031 0.8540; neighbours 1 Mg at 1.98 Å, 2 Pr at 2.31–2.49 Å, 1 Ba at 2.61 Å
O ×1 at 0.1044 0.7442 0.2259; neighbours 2 Pr at 2.24–2.27 Å, 2 Ba at 2.83–2.99 Å
O ×1 at 0.7932 0.7571 0.5941; neighbours 1 Cu at 1.82 Å, 3 Pr at 2.45–2.50 Å, 1 Ba at 2.95 Å
O ×1 at 0.8896 0.3532 0.2443; neighbours 1 Mg at 1.92 Å, 2 Pr at 2.25–2.48 Å, 1 Ba at 2.55 Å
O ×1 at 0.8655 0.3046 0.6438; neighbours 3 Pr at 2.27–2.74 Å, 2 Ba at 2.88–2.94 Å
O ×1 at 0.3428 0.2459 0.4371; neighbours 1 Cu at 1.81 Å, 2 Pr at 2.32–2.37 Å, 1 Ba at 2.73 Å
O ×1 at 0.2127 0.1603 0.8870; neighbours 1 Cu at 1.80 Å, 1 Mg at 2.02 Å, 1 Pr at 2.32 Å, 1 Ba at 2.60 Å
O ×1 at 0.6945 0.4209 0.9787; neighbours 1 Mg at 2.02 Å, 2 Pr at 2.26–2.33 Å, 1 Ba at 2.86 Å
O ×1 at 0.4246 0.5963 0.5104; neighbours 4 Pr at 2.36–2.70 Å, 1 Ba at 2.72 Å
Volume 336.1 Å³ per formula unit, formation energy -2.843 eV/atom


# Crystal structures (±0.05 eV per atom)

BeH8SeO8
Space group Cmce (No. 64), 144 atoms in the conventional cell
Cell: a = 11.927 Å, b = 11.377 Å, c = 10.769 Å
Be ×8 at 0.5000 0.7511 0.7327
H ×16 at 0.6453 0.7937 0.8652
H ×16 at 0.6420 0.6562 0.8332
H ×16 at 0.5672 0.9288 0.6593
H ×16 at 0.5670 0.6324 0.5797
Se ×8 at 0.7478 0.5000 0.0000
O ×16 at 0.8265 0.6167 0.0158
O ×16 at 0.6697 0.5179 0.8766
O ×8 at 0.5000 0.8837 0.6832
O ×8 at 0.5000 0.6463 0.6316
O ×16 at 0.6171 0.7348 0.8062
Volume 182.7 Å³ per formula unit, formation energy -23.21 eV per formula unit

---

Na2O
Space group P321 (No. 150), 9 atoms in the conventional cell
Cell: a = 6.074 Å, c = 3.580 Å
Na ×3 at 0.5846 0.5846 0.0000
Na ×3 at 0.0000 0.7398 0.5000
O ×2 at 0.3333 0.6667 0.4973
O ×1 at 0.0000 0.0000 0.0000
Volume 38.1 Å³ per formula unit, formation energy -4.06 eV per formula unit

---

Li6CrTi3P6O24
Space group P1 (No. 1), 40 atoms in the conventional cell
Cell: a = 8.272 Å, b = 8.386 Å, c = 8.948 Å, α = 62.23 °, β = 62.91 °, γ = 60.64 °
Li ×1 at 0.6368 0.2553 0.1564
Li ×1 at 0.8549 0.5606 0.3634
Li ×1 at 0.2419 0.8226 0.3539
Li ×1 at 0.1839 0.4036 0.6493
Li ×1 at 0.7765 0.1601 0.6466
Li ×1 at 0.4313 0.7565 0.6404
Ti ×1 at 0.8579 0.8442 0.4547
Ti ×1 at 0.6549 0.6414 0.0602
Ti ×1 at 0.3624 0.3400 0.9435
Cr ×1 at 0.1624 0.1393 0.5525
P ×1 at 0.2654 0.5207 0.2675
P ×1 at 0.9629 0.2438 0.2549
P ×1 at 0.5625 0.9299 0.2512
P ×1 at 0.4760 0.0230 0.7531
P ×1 at 0.0517 0.7404 0.7476
P ×1 at 0.7548 0.4533 0.7565
O ×1 at 0.6760 0.4994 0.9300
O ×1 at 0.5098 0.8719 0.9323
O ×1 at 0.0523 0.6558 0.3047
O ×1 at 0.8934 0.6748 0.9091
O ×1 at 0.3952 0.6253 0.2366
O ×1 at 0.2915 0.3411 0.4300
O ×1 at 0.0035 0.0295 0.3042
O ×1 at 0.7677 0.3649 0.2129
O ×1 at 0.6769 0.7311 0.2183
*/
-- end --
The people who want to control the world have been conducting a divisive and confusing game of musical chairs—with great success so far—and they have been doing it for a long time. The game of musical chairs is an extremely effective way for the currently-wicked-minded ones to stay in power! It’s a trick and aa military campaign. As a part of that game, they temporarily “elevate” different groups of people over other groups of people, then they swap the roles and watch all suffering people go at each other’s throats, blame each other for suffering … and do nothing about changing the energy patterns that allowed the game of musical chairs to exist in the first place!
First, the controllers choose one group to play the role of “superior people.” They let the temporarily “chosen” ones to occupy the chairs, with the idea that they will believe in their superiority and endorse the game.
Meanwhile, the people from other groups are forced to stand uncomfortably and serve. If they rebel, the rebellion is met with force—and because the controllers rarely fight with their own hands, it’s the “chaired” people who foolishly fight against their “subhuman” brethren on behalf of the overlords. Then the overlords pull the plug, swap the roles, yank the previously “chosen” people off their comfy chairs , and sorta elevate the previously extra-abused ones by encouraging them to push more of the previously chosen ones off their chairs.
And so it goes, red ants, black ants, etc.
The people who want to control the world utilize different aspects of the game of the musical chairs (the game that they run and that other people choose to particulate in), to keep the status quo of their power.
The illegitimate controllers may make a particular group of people stand for a long time and sustain prolonged abuse (and be dehumanized to make them unrelatable and invisible to the people in chairs)--but when the controllers decide to shake things up and swap the roles, they bring the spotlight to the story highlighting the abuse, and they do it in a manner that offers no healing and no moving forward, just anger and victimhood. And then they use the anger and the pain of the standing people as a source of energy to yank the previously sitting people out of their chairs.
Like I said, they rarely fight with their own hands. They provide the framework and an energy push, and then the people (who have a free will and who can choose whatever they want) supply the bulk of the energy to keep the Machine alive.
They, the controllers, supply the blueprints and the initial energy push for all ingredients of the game: the dehumanization of the standing, the complacency of the sitting, the stories about both the dehumanization and the arrogance, and so on. They also do a lot of work (24/7) to usher the energies that they bring to the game toward the dysregulation of human psyche, toward the undermining of the natural power that balanced, spiritually connected people have inside by birth (and that the people can use to end the trolling game of musical chairs and toss the controllers out).
That is the key takeaway, as far as I am concerned. We don’t have to play the game of musical chairs. We don’t have to comply with the energetic patterns of the game of musical chairs. We don’t have to comply with the predators who want to control the world.
And in order to break out of that very sticky and destructive game, the first step is to reach out to our own soul and to the loving spiritual forces who have our back at all times, with love, and who have had our back every moment of our lives. We are loved, we are needed, and together, we do have the power to stop the game.

What follows is simulation data that someone left in the text.
## Relaxed crystal structure (computed, ±0.03 eV per atom)

Sr2NiN6O12
Space group P1 (No. 1), 21 atoms in the conventional cell
Cell: a = 7.000 Å, b = 7.223 Å, c = 7.552 Å, α = 64.82 °, β = 62.96 °, γ = 61.41 °
Sr ×1 at 0.8589 0.6673 0.8439
Sr ×1 at 0.1561 0.1909 0.3080
Ni ×1 at 0.1095 0.9977 0.9796
N ×1 at 0.3416 0.7118 0.6990
N ×1 at 0.6232 0.0089 0.1366
N ×1 at 0.7755 0.2699 0.6650
N ×1 at 0.4406 0.1043 0.6718
N ×1 at 0.0097 0.7106 0.4148
N ×1 at 0.6468 0.5384 0.2650
O ×1 at 0.1709 0.8399 0.6334
O ×1 at 0.2445 0.1610 0.6632
O ×1 at 0.1534 0.3824 0.9665
O ×1 at 0.7316 0.3810 0.7604
O ×1 at 0.5811 0.1548 0.2068
O ×1 at 0.4549 0.9947 0.8508
O ×1 at 0.4835 0.4981 0.3690
O ×1 at 0.0314 0.5818 0.3354
O ×1 at 0.0661 0.8762 0.2901
O ×1 at 0.3178 0.7154 0.8715
O ×1 at 0.8289 0.9335 0.0223
O ×1 at 0.9740 0.2814 0.0467
Volume 287.8 Å³ per formula unit, formation energy -13.85 eV per formula unit

* * *

Relaxed crystal structure (calculated, ±0.03 eV per atom)

AlIrO3
Space group Amm2 (No. 38), 10 atoms in the conventional cell
Cell: a = 3.197 Å, b = 3.961 Å, c = 9.044 Å
Al ×2 at 0.0000 0.0000 0.9772; neighbours 5 O at 1.72–1.99 Å
Ir ×2 at 0.5000 0.0000 0.6463; neighbours 6 O at 2.04 Å
O ×2 at 0.0000 0.0000 0.5037; neighbours 2 Al at 1.99 Å, 2 Ir at 2.05 Å
O ×2 at 0.0000 0.0000 0.7871; neighbours 1 Al at 1.72 Å, 2 Ir at 2.04 Å
O ×2 at 0.5000 0.5000 0.5856; neighbours 2 Al at 1.87 Å, 2 Ir at 2.06 Å
Volume 57.3 Å³ per formula unit, formation energy -8.91 eV per formula unit


Relaxed crystal structures (±0.05 eV/atom)

MgNd2Se4
Space group P-1 (No. 2), 28 atoms in the conventional cell
Cell: a = 7.393 Å, b = 10.466 Å, c = 10.991 Å, α = 63.61 °, β = 82.94 °, γ = 76.04 °
Nd ×2 at 0.1833 0.3429 0.2771; neighbours 7 Se at 2.84–3.89 Å
Nd ×2 at 0.7695 0.9240 0.9424; neighbours 7 Se at 2.86–3.68 Å
Nd ×2 at 0.2604 0.9146 0.6495; neighbours 7 Se at 2.89–3.11 Å
Nd ×2 at 0.1828 0.3425 0.6689; neighbours 7 Se at 2.89–3.26 Å
Mg ×2 at 0.3083 0.7664 0.3910; neighbours 5 Se at 2.61–2.73 Å
Mg ×2 at 0.7196 0.4844 0.0792; neighbours 5 Se at 2.64–2.78 Å
Se ×2 at 0.9924 0.6318 0.0542; neighbours 2 Mg at 2.74–2.78 Å, 4 Nd at 2.88–3.89 Å
Se ×2 at 0.9027 0.9462 0.1706; neighbours 4 Nd at 2.92 Å
Se ×2 at 0.4065 0.1773 0.5177; neighbours 1 Mg at 2.73 Å, 4 Nd at 2.89–3.11 Å
Se ×2 at 0.2146 0.6327 0.6588; neighbours 2 Mg at 2.64–2.72 Å, 3 Nd at 2.92–3.05 Å
Se ×2 at 0.2114 0.5466 0.3818; neighbours 1 Mg at 2.61 Å, 3 Nd at 2.89–2.94 Å
Se ×2 at 0.1519 0.0406 0.3486; neighbours 1 Mg at 2.67 Å, 4 Nd at 2.96–3.10 Å
Se ×2 at 0.5091 0.1976 0.8406; neighbours 1 Mg at 2.64 Å, 3 Nd at 2.86–2.98 Å
Se ×2 at 0.5018 0.7013 0.8865; neighbours 2 Mg at 2.65–2.71 Å, 3 Nd at 2.84–3.68 Å
Volume 184.8 Å³ per formula unit, formation energy -1.881 eV/atom

GdPtIn
Space group P-62m (No. 189), 9 atoms in the conventional cell
Cell: a = 7.570 Å, c = 3.883 Å
Gd ×3 at 0.5923 0.5923 0.0000; neighbours 5 Pt at 3.01–3.09 Å, 6 In at 3.19–3.33 Å, 6 Gd at 3.88–3.97 Å
In ×3 at 0.2571 0.2571 0.5000; neighbours 4 Pt at 2.75–2.86 Å, 6 Gd at 3.19–3.33 Å, 2 In at 3.37 Å
Pt ×1 at 0.0000 0.0000 0.0000; neighbours 6 In at 2.75 Å, 3 Gd at 3.09 Å
Pt ×2 at 0.3333 0.6667 0.5000; neighbours 3 In at 2.86 Å, 6 Gd at 3.01 Å
Volume 64.2 Å³ per formula unit, formation energy -1.068 eV/atom
Same arrangement of atoms: HoRhIn, NpIrSn, YbIrSn, DyPdTl
-- end --
A note to readers: If you are in the position to do so, I very much encourage you to become a paid subscriber or donate. I love you in any case, but it helps A LOT, and I am in a dire need to get more donations and paid subscribers while keeping my posts free. Thank you from my heart for your support!
We can start by blocking their access to our minds through not watching their shows or reading their periodicals or using their platforms. Most who resisted the Cooties 19 propaganda did not own a TV set.
The label that came to me while reading is "essential workers". What a sick game, labeling some as essential and thus others as not essential, unimportant, not needed. Thank you for your shared thoughts.